Train Your Brain to Be Happy
By Our Official Guide Lynne Goldberg
Did you know that you can change your brain to be happy?
According to neuropsychologist Dr. Rick Hanson, from his book Hardwiring your brain for Happiness, in order for our ancestors to survive, they had to avoid predators, starvation, and aggression from their species.
As he puts it: “Rule #1 in the wild- Eat lunch today – don’t be lunch today.”
As a result – we are programmed to pay more attention to bad stuff than good stuff. This negativity bias means as Daniel Kahnemann showed in his Nobel prize winning work, that most of us will do more to avoid a loss than a gain.
So what does this mean to us?
The piece is interrupted here by calculated results:
'''
Relaxed crystal structures (computed, from a machine-learned potential, ±0.05 eV/atom)

MgMnIr2
Space group I-4m2 (No. 119), 8 atoms in the conventional cell
Cell: a = 3.777 Å, c = 8.026 Å
Mg ×2 at 0.5000 0.5000 0.0000; neighbours 8 Ir at 2.67–2.76 Å, 4 Mn at 2.76 Å
Mn ×2 at 0.5000 0.0000 0.2500; neighbours 8 Ir at 2.67–2.76 Å, 4 Mg at 2.76 Å
Ir ×2 at 0.0000 0.0000 0.0000; neighbours 4 Mg at 2.67 Å, 4 Ir at 2.76 Å, 4 Mn at 2.76 Å
Ir ×2 at 0.0000 0.5000 0.2500; neighbours 4 Mn at 2.67 Å, 4 Ir at 2.76 Å, 4 Mg at 2.76 Å
Volume 57.3 Å³ per formula unit, formation energy −0.132 eV/atom

Mg2MnIrO6
Space group P2_1/c (No. 14), 20 atoms in the conventional cell
Cell: a = 4.995 Å, b = 5.207 Å, c = 8.876 Å, β = 124.17 °
Mg ×4 at 0.2578 0.0594 0.2462; neighbours 7 O at 2.02–2.55 Å
Mn ×2 at 0.5000 0.5000 0.5000; neighbours 6 O at 1.89–1.94 Å
Ir ×2 at 0.0000 0.5000 0.0000; neighbours 6 O at 1.96–2.02 Å
O ×4 at 0.8745 0.5690 0.7437; neighbours 1 Mn at 1.94 Å, 2 Mg at 2.02–2.06 Å, 1 Ir at 2.02 Å
O ×4 at 0.6020 0.8045 0.4249; neighbours 1 Mn at 1.90 Å, 1 Ir at 1.99 Å, 2 Mg at 2.04–2.37 Å
O ×4 at 0.2463 0.8202 0.0622; neighbours 1 Mn at 1.89 Å, 1 Ir at 1.96 Å, 3 Mg at 2.03–2.55 Å
Volume 95.5 Å³ per formula unit, formation energy −1.988 eV/atom

MgIr2Mo2O12
Space group P1 (No. 1), 17 atoms in the conventional cell
Cell: a = 5.019 Å, b = 5.250 Å, c = 7.409 Å, α = 89.81 °, β = 89.30 °, γ = 89.92 °
Mg ×1 at 0.9705 0.0645 0.2485; neighbours 7 O at 2.03–2.57 Å
Mo ×1 at 0.0009 0.5034 0.9749; neighbours 6 O at 1.79–2.12 Å
Mo ×1 at 0.4982 0.9945 0.5279; neighbours 6 O at 1.78–2.18 Å
Ir ×1 at 0.9982 0.5005 0.4904; neighbours 6 O at 1.87–1.98 Å
Ir ×1 at 0.4995 0.9971 0.0106; neighbours 6 O at 1.89–1.97 Å
O ×1 at 0.8877 0.5244 0.7473; neighbours 1 Mo at 1.79 Å, 1 Ir at 1.98 Å
O ×1 at 0.8218 0.8073 0.0671; neighbours 1 Ir at 1.95 Å, 1 Mo at 1.95 Å, 1 Mg at 2.06 Å
O ×1 at 0.8152 0.8139 0.4342; neighbours 1 Ir at 1.93 Å, 1 Mo at 1.97 Å, 1 Mg at 2.05 Å
O ×1 at 0.7079 0.2921 0.0612; neighbours 1 Ir at 1.91 Å, 1 Mo at 1.94 Å, 1 Mg at 2.26 Å
O ×1 at 0.7040 0.2803 0.4350; neighbours 1 Ir at 1.93 Å, 1 Mo at 1.94 Å, 1 Mg at 2.22 Å
O ×1 at 0.6099 0.0152 0.7546; neighbours 1 Mo at 1.78 Å, 1 Ir at 1.97 Å
O ×1 at 0.3644 0.9777 0.2499; neighbours 1 Ir at 1.89 Å, 1 Mg at 2.03 Å, 1 Mo at 2.18 Å
O ×1 at 0.3047 0.7035 0.5489; neighbours 1 Mo at 1.82 Å, 1 Ir at 1.93 Å
O ×1 at 0.3014 0.6997 0.9497; neighbours 1 Mo at 1.83 Å, 1 Ir at 1.91 Å
O ×1 at 0.1970 0.2056 0.9517; neighbours 1 Mo at 1.85 Å, 1 Ir at 1.92 Å, 1 Mg at 2.57 Å
O ×1 at 0.2016 0.1995 0.5490; neighbours 1 Mo at 1.84 Å, 1 Ir at 1.93 Å
O ×1 at 0.1045 0.4581 0.2491; neighbours 1 Ir at 1.87 Å, 1 Mo at 2.12 Å, 1 Mg at 2.17 Å
Volume 195.2 Å³ per formula unit, formation energy −1.433 eV/atom
'''
Our brains are designed to learn and be changed by our experiences. Repeated mental activity will leave an imprint on our neural activity. Or as Hebb said, “Neurons that fire together wire together.” So if we have been focusing on bad stuff like worries, stress and self-criticism, we will be more susceptible to anger, sadness and guilt, whereas if we are focusing on good stuff like pleasant feelings, good intentions and the roof over our heads we can shape our brain to be more optimistic and resilient.
Practicing Gratitude:
Robert Emmons, PhD, has spent over ten years studying the effects of a daily gratitude practice. According to a study by Emmons of over 1000 people, practicing gratefulness can create a wide range of positive changes in our lives – physically, emotionally and in our relationships.
In Emmons’ study, people who practiced gratitude on a regular basis:
- showed stronger immune systems
- were less bothered by aches and pains
- had lower blood pressure
- exercised more and took better care of their health
- slept longer and felt more refreshed upon waking, had higher levels of positive emotions
- were more alert, alive, and awake
- experienced more joy, pleasure
- optimism and happiness were more helpful, generous, and compassionate
- more forgiving
- more outgoing
- and felt less lonely and isolated.
Not bad results for an investment of only a few minutes each day!
So how do we practice gratitude?
1) Keep a gratitude journal
Spend a couple of minutes a day writing down the things that make you feel good.
Making a conscious decision to focus on the good stuff allows you to take it in. Being conscious and aware of what it is that is going well shifts your attention from one of negativity to positivity.
2) Find triggers
Each day we brush our teeth, have a meal, stop at a traffic light.
Use these moments to connect to a happy moment or something you are grateful for. Keeping gratitude in the forefront of your brain will develop that gratitude muscle.
3) Replace complaints with gratitude
Begin to notice how often you complain and what it is you are complaining about. If there is a long line at the bank, perhaps this is an opportunity to practice patience. Develop a language of gratitude, not criticism. Start to notice your gifts and blessings. Very often complaining is a way of connecting to others. Instead, you can choose to connect through appreciation and what it is you treasure about others instead of what it is that makes you unhappy.